




Language: C# 2.0 or later

I would like to register context handlers to create menues when the user right clicks certain files (in my case *.eic). What is the procedure to register, unregister (clean up) and handle events (clicks) from these menues?

I have a clue it's something to do with the windows registry, but considering how much stuff there is in .net, I wouldn't be surprised if there are handy methods to do this clean and easy.

Code snippets, website references, comments are all good. Please toss them at me.


Obviously there is a slight problem creating context menues in managed languages, as several users have commented. Is there any other preferred way of achieving the same behaviour, or should I spend time looking into these workarounds? I don't mind doing that at all, I'm glad people have put effort into making this possible - but I still want to know if there is a "proper/clean" way of achieving this.

+4  A: 

Resist writing Shell Extensions in managed languages - there are a multitude of things that could go bang if you pursue this route.

Have a browse through this thread for more details. It contains links to do it if really want, and sagely advice of why it can be done, but shouldn't.

You're back to unmanaged C/C++ as your only real tools here.

As of CLR 4.0, the pain that is managed shell-extensions seems to be lifting...
+2  A: 

This is not a good idea because of potential dependency issues between different versions of the .NET Framework. Your shell extension could be expecting one version, while a different version may have already been loaded by the application that's currently running.

This thread contains a good summary of the situation.

+2  A: 

I've done them before in C#. It ends up being a hell of a lot harder than it should be. Once you get the boilerplate code down, though, it is easy to roll out new items. I followed this link:

Link To Info

+1  A: 

As the prior comments mention, it isn't the best idea to write shell extensions in managed languages, but I thought I'd share an Open Source project that is doing just that :)

ShellGlue is a managed shell extension that is actually quite helpful. The source also might be helpful to you if you're interested in pursuing writing a shell extension in C/C++.

David Mohundro
+2  A: 

While others already mentioned that writing shell extensions in pure .NET is a bad idea due to framework conflicts, you should still note that:

  1. There are 3rd party drivers out there (see Eldos or LogicNP) that do the unmanaged side for you, allowing you to write managed code that talks to the native driver, thus preventing shell-related CLR version conflicts.

  2. A recent MSDN article mentioned that Microsoft has solved this problem for the CoreCLR, as used by Silverlight. They've accomplished this by allowing multiple versions of the CLR to run in the same process, thus fixing the problem. The author further stated that this fix in Silverlight will be rolled into future versions of the full CLR. (Meaning, in the future, it will be quite feasible to write shell extensions in managed code.)

Judah Himango
+1  A: 

Aside from the caveats that have been mentioned concerning the implementation of shell extensions in managed code, what you'd basically need to do is the following:

First, create a COM component in C# that implements the IShellExtInit IContextMenu interfaces. How to create COM components in C# is described here. How to implement the necessary interfaces is described in this article. While the description is for a C++ implementation, you can apply that knowledge to you C# version.

Your COM component will have GUID called the Class-ID or CLSID. You need to register that ID with your file type as a context-menu shell extension:

    (Default) -> {YOUR-COMPONENTS-CLSID}

Also make sure that you registered your component correctly as described in the C# COM tutorial. You should find it in the registry under

        (Default) -> C:\WINDOWS\system32\mscoree.dll
        Class -> YourImplClass
        assembly -> YourAssembly, version=..., Culture=neutral, PublicKey=...

Good luck...

What follows is a data listing that someone left in the text.
'''
## Mixtures of solids and their lowest-energy products at 0 K (computed)

ReSe2 + Fe: no products of lower energy found
2 CdO + Mo → 2 Cd + MoO2   -0.77 ± 0.1 eV
PbS + Pm2S3: no products of lower energy found
Er2Se3 + Ir: no products of lower energy found
2 HgSe + 3 Cu → 2 Hg + Cu3Se2   -0.13 ± 0.3 eV
EuBr3 + Bi → BiBr + EuBr2   -0.58 ± 0.1 eV


Relaxed crystal structures (computed, from a machine-learned potential, ±0.05 eV per atom)

H2O
Space group P6_3cm (No. 185), 36 atoms in the conventional cell
Cell: a = 7.723 Å, c = 7.282 Å
H ×6 at 0.3369 0.3369 0.6911
H ×6 at 0.4542 0.4542 0.5155
H ×12 at 0.7872 0.6698 0.4777
O ×6 at 0.3334 0.3334 0.5566
O ×6 at 0.6666 0.6666 0.4313
Volume 31.3 Å³ per formula unit, formation energy -3.35 eV per formula unit

---

Na5La2Sn2SiP5O24
Space group P1 (No. 1), 117 atoms in the conventional cell
Cell: a = 8.908 Å, b = 8.917 Å, c = 22.522 Å, α = 90.00 °, β = 89.31 °, γ = 60.74 °
Na: neighbours 5 to 8 O at 2.17–3.04 Å
La: neighbours 6 to 8 O at 2.23–3.40 Å
Si: neighbours 4 O at 1.59–1.66 Å
Sn: neighbours 6 O at 1.95–2.25 Å
P: neighbours 4 O at 1.49–1.60 Å
O: neighbours 0 to 1 P at 1.49–1.60 Å, 0 to 2 La at 2.23–3.40 Å, 0 to 3 Na at 2.17–3.04 Å, 0 to 1 Sn at 1.95–2.25 Å, 0 to 1 Si at 1.59–1.66 Å
Volume 520.2 Å³ per formula unit, formation energy -104.95 eV per formula unit
'''

+1  A: 

As others have pointed out, shell extensions are not practical in windows development currently.

I asked a similar question recently which was answered with a link to a guide to do exactly what I wanted to do
